Edit Columns on a Table within a Report


Users can display additional information on a table by adding or editing table columns.

User Account Requirements

The user account you use to log in must have Administrator permission to access the Data Visualization feature.

Related Information/Setup

Unrelated to the page above, a data listing:
=====
Calculated vibrations of CC(=O)[C@H](C=O)/C=C\CN, C7H11NO2 (gas phase, harmonic)

Vibrational wavenumbers, cm⁻¹: 31, 40, 78, 95, 143, 159, 170, 225, 267, 319, 342, 378, 464, 535, 578, 591, 613, 765, 868, 891, 918, 943, 969, 1001, 1019, 1028, 1086, 1098, 1104, 1181, 1194, 1253, 1276, 1339, 1360, 1392, 1398, 1400, 1420, 1471, 1483, 1509, 1674, 1684, 1760, 1778, 2993, 3040, 3059, 3098, 3105, 3110, 3148, 3167, 3175, 3484, 3574
Zero-point energy: 4.726 eV
Entropy at 298.15 K (vibrations below 60 cm^-1 counted as 60): 445.3 J/(mol K)
Rotational constants (GHz): 1.967, 0.837, 0.707
=====

For more information regarding Views, please refer to the Views Over article.

For more information on role permissions, please refer to the Workflow Permissions article.


  1. From the Home screen, click the Administration icon.

Administration Icon

  1. From the Admin Overview screen, click the Data Visualizations tile under the Views section.

Data Visualization Tile

  1. From the Admin: Data Visualizations screen, enter a keyword in the Search field to narrow the search results list.

Search Field

  1. Click the Report you want to add or edit a column.

Report Link

Edit Columns in a Report Table

  1. From the Admin: Edit Report screen, navigate to where the table is on the Report.

Table Section

  1. Hover the cursor over a table and click the Edit icon to edit the table.

Edit Icon

  1. From the Edit Table screen, click the Columns tab.

Columns Tab

  1. From the Columns tab, scroll to the Select Data section. 

Select Data Section

  1. (Optional) Enter a keyword in the Search field to narrow your search.

    Select Data Search Field

  2. Click on a property, workflow state, field, formula, relationship, reference, or role to add the information to the table using a data column.

Select a Column Element

  1. (Optional) Deselect a column element (field, workflow state, etc.) to remove the column from the table.
  2. Select a default form from the Default Custom Forms dropdown menu. The form selected will appear when a user clicks on the table data. Choosing Default will display the form on the user's role permissions for the object type.

Default Custom Forms Dropdown

  1. (Optional) From the Sort Columns section, click the Delete icon to remove a column from the table.

<<<
Computed positions (Å) and forces (kJ/mol/Å, ±0.9), distorted molecules. Atoms in the order of the SMILES, hydrogens last

# O=C(O)/C=C/C=N/CC(=O)O

Energy above the relaxed shape: 142.8 kJ/mol

Positions:
O1 -2.161 -3.031 1.238
C2 -2.333 -2.667 0.108
O3 -3.176 -3.164 -0.767
C4 -1.520 -1.597 -0.554
C5 -0.558 -0.939 0.151
C6 0.253 0.163 -0.447
N7 1.166 0.778 0.325
C8 1.829 1.674 -0.371
C9 2.159 2.908 0.500
O10 2.558 4.010 0.182
O11 1.880 2.635 1.885
H12 -3.707 -3.806 -0.314
H13 -1.742 -1.293 -1.531
H14 -0.384 -1.160 1.107
H15 0.052 0.374 -1.440
H16 2.903 1.369 -0.626
H17 1.497 2.202 -1.389
H18 1.491 1.755 1.883

Forces:
O1 -42.2 -23.6 25.1
C2 184.2 116.9 -19.9
O3 -70.8 -8.0 -77.9
C4 101.4 51.8 207.2
C5 -74.8 126.7 -427.1
C6 75.8 -124.5 485.1
N7 -512.1 -491.3 -150.2
C8 506.5 624.8 -370.7
C9 -43.0 126.6 260.6
O10 -52.5 -214.4 1.3
O11 72.4 98.1 -227.6
H12 -54.4 -75.2 35.2
H13 -35.3 9.4 -129.9
H14 68.2 -94.2 356.4
H15 2.7 80.3 -188.8
H16 -114.2 -14.8 26.6
H17 -7.5 -155.6 179.1
H18 -4.8 -32.9 15.5

# C=CO[C@H](/C=C/CC)OC(F)(F)F

Energy above the relaxed shape: 56.3 kJ/mol

Positions:
C1 -1.548 -1.921 2.769
C2 -1.666 -0.602 2.644
O3 -1.251 0.189 1.607
C4 -0.549 -0.411 0.573
C5 0.119 0.659 -0.214
C6 1.428 0.638 -0.451
C7 2.194 1.661 -1.230
C8 1.435 2.894 -1.838
O9 -1.550 -1.098 -0.223
C10 -1.142 -2.121 -0.980
F11 -0.489 -3.060 -0.274
F12 -2.206 -2.684 -1.523
F13 -0.316 -1.756 -1.965
H14 -1.126 -2.564 2.015
H15 -1.914 -2.373 3.676
H16 -2.123 0.013 3.403
H17 0.161 -1.148 0.953
H18 -0.528 1.447 -0.574
H19 2.009 -0.192 -0.057
H20 2.700 1.149 -2.053
H21 2.994 2.047 -0.593
H22 0.882 3.363 -0.963
H23 0.579 2.449 -2.439
H24 1.983 3.505 -2.328

Forces:
C1 0.0 1.6 -1.4
C2 1.0 0.1 -1.0
O3 -0.2 -0.5 2.4
C4 -1.7 1.8 0.6
C5 -0.9 -3.9 1.1
C6 -22.4 33.1 -15.4
C7 40.0 95.1 -66.3
C8 -573.7 -576.8 473.8
O9 0.9 -0.9 -0.7
C10 2.8 0.5 -0.1
F11 -0.9 0.1 -0.4
F12 -0.6 -0.5 -0.5
F13 -1.6 0.4 1.6
H14 0.1 -0.4 -0.3
H15 -0.3 -0.9 1.1
H16 -0.2 0.5 0.4
H17 0.0 0.1 -1.0
H18 -1.5 3.1 -2.1
H19 3.5 5.5 -4.0
H20 6.6 -9.8 5.6
H21 6.0 -10.4 3.7
H22 81.5 -0.7 -107.2
H23 108.9 79.0 20.5
H24 352.9 384.1 -310.1

# C[C@H]1C(=O)N[C@H]1F

Energy above the relaxed shape: 383.4 kJ/mol

Positions:
C1 -0.190 1.439 0.980
C2 0.284 0.423 -0.177
C3 1.107 -0.710 -0.018
O4 2.231 -0.890 0.662
N5 0.041 -1.506 -0.499
C6 -0.695 -0.517 -1.053
F7 -1.775 -0.470 -0.121
H8 0.682 1.749 1.390
H9 -0.959 2.081 0.515
H10 -0.600 0.697 1.672
H11 0.781 1.005 -0.880
H12 0.231 -2.783 -0.634
H13 -0.962 -0.512 -2.055

Forces:
C1 -243.4 -453.9 -256.0
C2 -111.7 441.4 -227.9
C3 401.1 -339.7 535.5
O4 -527.5 29.6 -379.7
N5 625.6 -841.8 -7.1
C6 -103.2 197.0 589.3
F7 -226.3 11.3 -161.0
H8 228.8 187.9 98.1
H9 78.3 3.3 74.9
H10 -55.0 76.2 30.3
H11 115.0 165.6 -136.2
H12 -115.1 489.9 -5.3
H13 -66.6 33.2 -154.7

# C=C[C@H](N)C(=O)NCC(F)(F)F

Energy above the relaxed shape: 210.0 kJ/mol

Positions:
C1 -1.210 -1.677 -2.670
C2 -0.134 -1.046 -2.208
C3 0.429 -1.217 -0.821
N4 -0.406 -1.929 0.137
C5 0.855 0.154 -0.283
O6 1.415 0.971 -0.990
N7 0.596 0.346 1.033
C8 0.748 1.397 1.891
C9 -0.299 2.379 2.023
F10 0.036 3.511 2.649
F11 -1.120 1.698 2.837
F12 -1.000 2.702 0.937
H13 -1.770 -2.381 -2.071
H14 -1.559 -1.503 -3.677
H15 0.408 -0.348 -2.831
H16 1.371 -1.766 -0.905
H17 -1.378 -1.677 0.004
H18 -0.340 -2.927 -0.006
H19 0.151 -0.417 1.519
H20 1.470 1.396 2.620
H21 1.553 2.160 1.015

Forces:
C1 2.8 2.1 -0.6
C2 -0.1 3.8 -0.4
C3 -3.3 -8.1 15.8
N4 0.5 -6.8 -6.5
C5 36.4 74.0 -24.9
O6 -10.3 -9.6 17.2
N7 -178.6 -284.7 132.3
>>>

Delete Icon

  1. (Optional) Click the Move icon to rearrange the columns on the table.

Move Icon

  1. (Optional) Select the Show SUM totals for all numeric columns checkbox will display the total value of all numeric fields on the table.

Show SUM total for all numeric columns

  1. (Optional) Select the Display Colored Cells checkbox to display formulas or select list cells with text and full background color.

Display Colored Cells

  1. (Optional) Select the Display Colored Ovals checkbox to display formulas or select list cells as text with colored circle background.

The piece is interrupted here by numbers from a calculation:
____________
**Conformers (calculated, isolated molecules, atoms numbered as in the SMILES, hydrogens last, from a machine-learned potential, ±0.4 kJ/mol)**

COC[C@@H](C)C(C)(C)C

conformer  shape                                                 ΔE (kJ/mol)
1          C1-O2-C3-C4 -178°; O2-C3-C4-C5 68°; C3-C4-C6-C7 70°   0.00
2          C1-O2-C3-C4 178°; O2-C3-C4-C5 -66°; C3-C4-C6-C7 159°  0.69
3          C1-O2-C3-C4 -74°; O2-C3-C4-C5 179°; C3-C4-C6-C7 76°   6.45
4          C1-O2-C3-C4 -70°; O2-C3-C4-C5 109°; C3-C4-C6-C7 62°   14.20

OCC[C@@H]1C[C@@H]2CCCCC[C@@H]2[C@H](Br)C1

conformer  shape                                                                                                                                       ΔE (kJ/mol)
1          H16-O1-C2-C3 -64°; O1-C2-C3-C4 -56°; C2-C3-C4-C5 -62°; C3 on C4 equatorial; C7 on C6 equatorial; C11 on C12 axial; Br14 on C13 equatorial   0.00
2          H16-O1-C2-C3 -60°; O1-C2-C3-C4 178°; C2-C3-C4-C5 -174°; C3 on C4 equatorial; C7 on C6 equatorial; C11 on C12 axial; Br14 on C13 equatorial  2.69
3          H16-O1-C2-C3 175°; O1-C2-C3-C4 77°; C2-C3-C4-C5 -65°; C3 on C4 equatorial; C7 on C6 equatorial; C11 on C12 axial; Br14 on C13 equatorial    4.06
4          H16-O1-C2-C3 174°; O1-C2-C3-C4 62°; C2-C3-C4-C5 47°; C3 on C4 equatorial; C7 on C6 equatorial; C11 on C12 axial; Br14 on C13 equatorial     5.80
5          H16-O1-C2-C3 61°; O1-C2-C3-C4 179°; C2-C3-C4-C5 64°; C3 on C4 equatorial; C7 on C6 equatorial; C11 on C12 axial; Br14 on C13 equatorial     6.86


## Reaction enthalpies from bond strengths, calculated (gas phase, 298.15 K, bond dissociation enthalpies in kcal/mol, ±0.6 kcal/mol)

NCN + water (O) → hydroxylamine (NO) + methylamine (CN); broken N-C in NCN 81.9, O-H in water (O) 118.6; formed N-O in hydroxylamine (NO) 63.6, C-H in methylamine (CN) 92.7; ΔH 200.5 - 156.3 = 44.2 kcal/mol

CN(C)c1cccc(C(=O)OCS)c1 + methane (C) → COCS + CN(C)c1cccc(C=O)c1; broken O-C in CN(C)c1cccc(C(=O)OCS)c1 99.6, C-H in methane (C) 104.7; formed O-C in COCS 83.9, C-H in CN(C)c1cccc(C=O)c1 91.1; ΔH 204.3 - 175.0 = 29.3 kcal/mol

CC(=O)CNC(=O)OCS(C)(=O)=O + chlorine (ClCl) → CS(=O)(=O)COC(=O)NCCl + acetyl chloride (CC(=O)Cl); broken C-C in CC(=O)CNC(=O)OCS(C)(=O)=O 79.1, Cl-Cl in chlorine (ClCl) 57.8; formed C-Cl in CS(=O)(=O)COC(=O)NCCl 78.9, C-Cl in acetyl chloride (CC(=O)Cl) 84.2; ΔH 136.9 - 163.1 = -26.2 kcal/mol

CC(CC=O)c1ccc(Cl)cc1 + water (O) → O=CCO + CCc1ccc(Cl)cc1; broken C-C in CC(CC=O)c1ccc(Cl)cc1 69.2, O-H in water (O) 118.6; formed C-O in O=CCO 88.3, C-H in CCc1ccc(Cl)cc1 87.2; ΔH 187.8 - 175.5 = 12.3 kcal/mol

C#CCC(=O)CC#N + water (O) → N#CCC(=O)CO + acetylene (C#C); broken C-C in C#CCC(=O)CC#N 116.9, O-H in water (O) 118.6; formed C-O in N#CCC(=O)CO 88.3, C-H in acetylene (C#C) 133.2; ΔH 235.5 - 221.5 = 14.0 kcal/mol
____________

Display Colored Ovals

  1. (Optional) Select the Display No Color checkbox to display formulas or select list cells as text with no background.

Display No Color

  1. Click the Done button to apply your changes.

Done Button